Tuesday, May 25, 2010

Time Burglars

I've always been told that I'm quite easy to talk to, that I make people feel comfortable and not judged.  That I'm a good listener.  I may not be able to keep my own secrets, but I'm usually walking around with a host of other people's skeletons locked safely inside, never to be revealed.  Don't get me wrong, I can TALK, but when it comes time to shut up and take the downpour from someone's day, I'm usually a good call.  I like this about myself most days, because I know how important it is to me to be able to dump out the details of certain experiences, be they wonderful or frustrating, to someone with a compassionate ear.  If we're friends, I will listen to you cry yourself out, and I will be there to offer advice or keep quiet and give you a hug, whichever is needed.  Loyalty means something to me when it comes to those I love.  When it's a good friend, it's never a case of burgled time.

But as with all things, there is more than one side.  Every blessing seems to carry also a curse, and this is one of mine.  It's been happening lately, that as I'm walking out the door, often having perfectly portioned my time to get to wherever I'm going just when I want to, I am caught.  A polite hello snakes its way around my upper arm, clamps on, and I am stuck, listening while trying to appear engaged.  Smiling while inside, I'm squirming to free myself from this unending, one-sided conversation.  I feel like this makes me sound awful, but there are days when I just need to go, and suddenly all patience to indulge other people's problems, their gripes and their opinions about - whatever it is - has stepped out the door ahead of me and is waiting outside, tapping its fidgety foot.  I can hear it tapping its foot, and all I want is to scream out, "Stop burgling my time!" and run away.  Obviously it depends on the person and the situation, but like I said, lately there have been more time burglars snagging me like an unsuspecting trout.

How do I politely interrupt something obviously important to the person talking and go on my way?  I don't know how to do that.  What I do instead is stand there for as long as I can handle not looking at the clock, then when the chance arrives, take a quick glimpse and then freak out that I've just lost 20minutes and will now be late, rudely interrupting with an apology and bolting.  Not so polite when I let it go that far, I know.  How do you tell a person with whom you work or see daily in other places, that you just can't listen anymore? Sometimes when I'm screaming inside my head with boredom or the need to flee, I wonder if this is some sort of punishment for me, because I've been known to hold a person or two hostage in conversation they clearly want to be free of.  It's not something I realize at the time, but once it registers, (and the hostage has successfully fled) I feel quite embarrassed.  Are these people serving me up a dose of deserved Karmic time burglarization?  Perhaps.

But it still frustrates me, and suddenly I understand why some people keep their heads down and avoid real conversation in certain places, like the halls after work or post-workout in the gym locker room.  I need to take a note from them, while working on my own tendency to ramble on, and on, and on.  This, sadly, may never change, as I come from a family of talkers who leave out nary a detail, whether conversation revolves around last night's dinner or an up-coming trip.  Either way, I believe I'm going to start being less friendly and accommodating when it's time to go.  Call me selfish, just don't call me a time burglar!  (And I'll do my best not to deserve the name.)


  1. I had that "problem" as a veterinarian too. It always amazes me how male doctors can get you in and out of a room without ever having truly listened to you. Me, I listened. But yeah - it's hard, whether you are on the clock or not!

Pasted in at this point: simulation data
~~~
## Bond dissociation enthalpy by substituent (calculated, gas phase, 298.15 K, ±0.02 eV)

substituent: molecule; product; bond dissociation enthalpy (eV)
4-methoxyphenyl: C#C[SiH2]Cc1ccc(OC)cc1; C#C[SiH2][CH]c1ccc(OC)cc1 + [H]; 3.792
4-fluorophenyl: C#C[SiH2]Cc1ccc(F)cc1; C#C[SiH2][CH]c1ccc(F)cc1 + [H]; 3.840
hydroxy: C#C[SiH2]CO; C#C[SiH2][CH]O + [H]; 3.852
ethynyl: C#CC[SiH2]C#C; C#C[CH][SiH2]C#C + [H]; 3.858
4-pyridyl: C#C[SiH2]Cc1ccncc1; C#C[SiH2][CH]c1ccncc1 + [H]; 3.918
phenoxy: C#C[SiH2]COc1ccccc1; C#C[SiH2][CH]Oc1ccccc1 + [H]; 3.983
tert-butyl: C#C[SiH2]CC(C)(C)C; C#C[SiH2][CH]C(C)(C)C + [H]; 4.216
H: C#C[SiH2]C; C#C[SiH2][CH2] + [H]; 4.418

ethyl: CCc1coc(C=O)n1; CCc1[c]oc(C=O)n1 + [H]; 5.253
H: O=Cc1ncco1; O=Cc1nc[c]o1 + [H]; 5.265
acetyl: CC(=O)c1coc(C=O)n1; CC(=O)c1[c]oc(C=O)n1 + [H]; 5.310
formyl: O=Cc1coc(C=O)n1; O=Cc1[c]oc(C=O)n1 + [H]; 5.310
methoxy: COc1coc(C=O)n1; COc1[c]oc(C=O)n1 + [H]; 5.314
carbamoyl: NC(=O)c1coc(C=O)n1; NC(=O)c1[c]oc(C=O)n1 + [H]; 5.336
chloro: O=Cc1nc(Cl)co1; O=Cc1nc(Cl)[c]o1 + [H]; 5.337
methylsulfonyl: CS(=O)(=O)c1coc(C=O)n1; CS(=O)(=O)c1[c]oc(C=O)n1 + [H]; 5.365

4-methylphenyl: Cc1ccc(C(CO)Cc2cccs2)cc1; Cc1ccc([CH]CO)cc1 + [CH2]c1cccs1; 2.801
acetyl: CC(=O)C(CO)Cc1cccs1; CC(=O)[CH]CO + [CH2]c1cccs1; 2.974
dimethylphosphino: CP(C)C(CO)Cc1cccs1; CP(C)[CH]CO + [CH2]c1cccs1; 3.004
isopropyl: CC(C)C(CO)Cc1cccs1; CC(C)[CH]CO + [CH2]c1cccs1; 3.196
cyclobutyl: OCC(Cc1cccs1)C1CCC1; OC[CH]C1CCC1 + [CH2]c1cccs1; 3.247
H: OCCCc1cccs1; [CH2]CO + [CH2]c1cccs1; 3.284
~~~

  2. Re-reading this post makes me giggle thinking of our conversation about this when you wrote it. We are so the same.... and you are not rude!
